She pours love and safe water
For some moms, the early hours of morning are a time for self. Just before the children wake they may exercise, meditate, read, or pour a coffee. But, for millions of moms in poverty, the early hours of morning are spent searching for a place to relieve themselves outdoors before sunlight illuminates the fields. And after they go, they continue their journey away from home in pursuit of finding and collecting the water their families need for the day. They repeat their walks, adding up the miles, with hopes to collect enough for baths, breakfast, and laundry.
Moms pour their hearts and lives into protecting and providing for their growing children. And right now, millions of moms around the world long to pour safe water for them, too. Every day these moms face a personal struggle as they don’t have access to the safe water and toilets needed at home to raise their loved ones in health and safety. Hossne was one of these moms.

Hossne is a mother of two young boys. She and her husband both work, though this hasn’t always been an option. Before the couple financed a bathroom with running water in their home, Hossne could not always go to work because her children were sick from the family’s lack of a toilet and safe water or, because she needed to collect water for drinking and to bathe. Hossne recalled that when it rained, the rains made the terrain muddy and even more challenging to navigate when walking to collect water or to take the boys to relieve themselves. She shared, “I often did not feel like collecting water from elsewhere. It was an awful feeling… and, I often used to wonder, ‘when we will have our own toilet and water well.’"

Thanks to those who support the work of and to those who partner with us locally, it did not take long to satisfy Hossne’s question with a hopeful answer. Through’s local financial partner in Bangladesh, Wave Foundation, Hossne and her husband were approved for a small loan of 30,000 Taka, which is about $290USD, to construct a tube well and a bathroom with a toilet and sink. Hossne is confident she and her husband can repay their loan while providing for their boys’ needs. This confidence stems from her ability to go to work and make sweaters—something she’d not been able to do with consistency in the past. “I can work now and spend the money I earn on my children’s education and on my family’s needs.”
Not only does Hossne now have time to earn more income, but with safe water flowing at home Hossne’s morning hours can be spent safe at home where she can pour love and life lessons into her children all while she pours them safe water, too.

Copy the lines further down from the one with "-5.9}" on.

Loss of carbon dioxide by substituent, calculated (gas phase, 298.15 K, ±0.7 kcal/mol)

{"substituent": "trifluoromethyl", "molecule": "O=C(O)C(Cc1cccs1)C(F)(F)F", "product": "FC(F)(F)CCc1cccs1 + O=C=O", "reaction_enthalpy_kcal_per_mol": -10.6}
{"substituent": "phenoxy", "molecule": "O=C(O)C(Cc1cccs1)Oc1ccccc1", "product": "c1ccc(OCCc2cccs2)cc1 + O=C=O", "reaction_enthalpy_kcal_per_mol": -8.0}
{"substituent": "mercapto", "molecule": "O=C(O)C(S)Cc1cccs1", "product": "SCCc1cccs1 + O=C=O", "reaction_enthalpy_kcal_per_mol": -7.7}
{"substituent": "chloromethyl", "molecule": "O=C(O)C(CCl)Cc1cccs1", "product": "ClCCCc1cccs1 + O=C=O", "reaction_enthalpy_kcal_per_mol": -7.0}
{"substituent": "4-methoxyphenyl", "molecule": "COc1ccc(C(Cc2cccs2)C(=O)O)cc1", "product": "COc1ccc(CCc2cccs2)cc1 + O=C=O", "reaction_enthalpy_kcal_per_mol": -6.5}
{"substituent": "H", "molecule": "O=C(O)CCc1cccs1", "product": "CCc1cccs1 + O=C=O", "reaction_enthalpy_kcal_per_mol": -6.4}
{"substituent": "ethyl", "molecule": "CCC(Cc1cccs1)C(=O)O", "product": "CCCCc1cccs1 + O=C=O", "reaction_enthalpy_kcal_per_mol": -5.9}

* * *

Conformers (computed, isolated molecules, atoms numbered as in the SMILES, hydrogens last, machine-learned potential, ±0.004 eV):

**COc1ccc(C2=C[C@@H](c3cccs3)C2)cc1**

| conformer | shape | ΔE (eV) |
| --- | --- | --- |
| 1 | C1-O2-C3-C4 -1°; C5-C6-C7-C8 179°; C8-C9-C10-C11 -148° | 0.000 |
| 2 | C1-O2-C3-C4 0°; C5-C6-C7-C8 3°; C8-C9-C10-C11 -148° | 0.008 |
| 3 | C1-O2-C3-C4 -1°; C5-C6-C7-C8 -180°; C8-C9-C10-C11 15° | 0.013 |
| 4 | C1-O2-C3-C4 180°; C5-C6-C7-C8 179°; C8-C9-C10-C11 12° | 0.022 |
| 5 | C1-O2-C3-C4 -180°; C5-C6-C7-C8 1°; C8-C9-C10-C11 153° | 0.069 |

**COc1ccc(C2=C[C@@H](c3ccncc3)C2)cc1**

| conformer | shape | ΔE (eV) |
| --- | --- | --- |
| 1 | C1-O2-C3-C4 -1°; C5-C6-C7-C8 -178°; C8-C9-C10-C11 -143° | 0.000 |
| 2 | C1-O2-C3-C4 -1°; C5-C6-C7-C8 -177°; C8-C9-C10-C11 -139° | 0.000 |
| 3 | C1-O2-C3-C4 -179°; C5-C6-C7-C8 -177°; C8-C9-C10-C11 -145° | 0.008 |

**CP(C)C1=C[C@@H](B(O)O)C1**

| conformer | shape | ΔE (eV) |
| --- | --- | --- |
| 1 | C1-P2-C4-C5 -16°; C5-C6-B7-O8 31°; C6-B7-O8-H19 -4°; C6-B7-O9-H20 -178° | 0.000 |
| 2 | C1-P2-C4-C5 131°; C5-C6-B7-O8 -153°; C6-B7-O8-H19 -178°; C6-B7-O9-H20 -4° | 0.002 |
| 3 | C1-P2-C4-C5 -16°; C5-C6-B7-O8 92°; C6-B7-O8-H19 -177°; C6-B7-O9-H20 -3° | 0.052 |

**CP(C)C1=C[C@@H](C=O)C1**

| conformer | shape | ΔE (eV) |
| --- | --- | --- |
| 1 | C1-P2-C4-C5 18°; C5-C6-C7-O8 -127° | 0.000 |
| 2 | C1-P2-C4-C5 -122°; C5-C6-C7-O8 -128° | 0.002 |
| 3 | C1-P2-C4-C5 -123°; C5-C6-C7-O8 106° | 0.025 |

**CP(C)C1=C[C@@H](N)C1**

| conformer | shape | ΔE (eV) |
| --- | --- | --- |
| 1 | C1-P2-C4-C5 -123°; C5-C6-N7-H17 174° | 0.000 |
| 2 | C1-P2-C4-C5 18°; C5-C6-N7-H17 173° | 0.013 |
| 3 | C1-P2-C4-C5 -22°; C5-C6-N7-H17 176° | 0.064 |
| 4 | C1-P2-C4-C5 19°; C5-C6-N7-H17 175° | 0.081 |

**CP(C)C1=C[C@@H](O)C1**

| conformer | shape | ΔE (eV) |
| --- | --- | --- |
| 1 | C1-P2-C4-C5 -124°; C5-C6-O7-H17 44° | 0.000 |
| 2 | C1-P2-C4-C5 20°; C5-C6-O7-H17 44° | 0.013 |
| 3 | C1-P2-C4-C5 -22°; C5-C6-O7-H17 -177° | 0.041 |
| 4 | C1-P2-C4-C5 19°; C5-C6-O7-H17 -178° | 0.063 |

{"substituent": "ethyl", "molecule": "CCC(Cc1cccs1)C(=O)O", "product": "CCCCc1cccs1 + O=C=O", "reaction_enthalpy_kcal_per_mol": -5.9}

* * *

Conformers (computed, isolated molecules, atoms numbered as in the SMILES, hydrogens last, machine-learned potential, ±0.004 eV):

**COc1ccc(C2=C[C@@H](c3cccs3)C2)cc1**

| conformer | shape | ΔE (eV) |
| --- | --- | --- |
| 1 | C1-O2-C3-C4 -1°; C5-C6-C7-C8 179°; C8-C9-C10-C11 -148° | 0.000 |
| 2 | C1-O2-C3-C4 0°; C5-C6-C7-C8 3°; C8-C9-C10-C11 -148° | 0.008 |
| 3 | C1-O2-C3-C4 -1°; C5-C6-C7-C8 -180°; C8-C9-C10-C11 15° | 0.013 |
| 4 | C1-O2-C3-C4 180°; C5-C6-C7-C8 179°; C8-C9-C10-C11 12° | 0.022 |
| 5 | C1-O2-C3-C4 -180°; C5-C6-C7-C8 1°; C8-C9-C10-C11 153° | 0.069 |

**COc1ccc(C2=C[C@@H](c3ccncc3)C2)cc1**

| conformer | shape | ΔE (eV) |
| --- | --- | --- |
| 1 | C1-O2-C3-C4 -1°; C5-C6-C7-C8 -178°; C8-C9-C10-C11 -143° | 0.000 |
| 2 | C1-O2-C3-C4 -1°; C5-C6-C7-C8 -177°; C8-C9-C10-C11 -139° | 0.000 |
| 3 | C1-O2-C3-C4 -179°; C5-C6-C7-C8 -177°; C8-C9-C10-C11 -145° | 0.008 |

**CP(C)C1=C[C@@H](B(O)O)C1**

| conformer | shape | ΔE (eV) |
| --- | --- | --- |
| 1 | C1-P2-C4-C5 -16°; C5-C6-B7-O8 31°; C6-B7-O8-H19 -4°; C6-B7-O9-H20 -178° | 0.000 |
| 2 | C1-P2-C4-C5 131°; C5-C6-B7-O8 -153°; C6-B7-O8-H19 -178°; C6-B7-O9-H20 -4° | 0.002 |
| 3 | C1-P2-C4-C5 -16°; C5-C6-B7-O8 92°; C6-B7-O8-H19 -177°; C6-B7-O9-H20 -3° | 0.052 |

**CP(C)C1=C[C@@H](C=O)C1**

| conformer | shape | ΔE (eV) |
| --- | --- | --- |
| 1 | C1-P2-C4-C5 18°; C5-C6-C7-O8 -127° | 0.000 |
| 2 | C1-P2-C4-C5 -122°; C5-C6-C7-O8 -128° | 0.002 |
| 3 | C1-P2-C4-C5 -123°; C5-C6-C7-O8 106° | 0.025 |

**CP(C)C1=C[C@@H](N)C1**

| conformer | shape | ΔE (eV) |
| --- | --- | --- |
| 1 | C1-P2-C4-C5 -123°; C5-C6-N7-H17 174° | 0.000 |
| 2 | C1-P2-C4-C5 18°; C5-C6-N7-H17 173° | 0.013 |
| 3 | C1-P2-C4-C5 -22°; C5-C6-N7-H17 176° | 0.064 |
| 4 | C1-P2-C4-C5 19°; C5-C6-N7-H17 175° | 0.081 |

**CP(C)C1=C[C@@H](O)C1**

| conformer | shape | ΔE (eV) |
| --- | --- | --- |
| 1 | C1-P2-C4-C5 -124°; C5-C6-O7-H17 44° | 0.000 |
| 2 | C1-P2-C4-C5 20°; C5-C6-O7-H17 44° | 0.013 |
| 3 | C1-P2-C4-C5 -22°; C5-C6-O7-H17 -177° | 0.041 |
| 4 | C1-P2-C4-C5 19°; C5-C6-O7-H17 -178° | 0.063 |